Data:
+++
Ge3N4 with nitrides of the alkaline earth metals (computed, from a machine-learned potential, ±11 kcal/mol)

element: Mg, Ca, Sr
reaction: 7 Mg3N2 + Ge3N4 → 3 Mg7GeN6, 7 Ca3N2 + Ge3N4 → 3 Ca7GeN6, 7 Sr3N2 + Ge3N4 → 3 Sr7GeN6
energy per formula unit of product (kcal/mol): 12, -48, -60
change in volume (%): -4.2, -11.2, -12.0

Polymorphs of NF2 (±1.9 kJ/mol)

A) P-1, 45.2 Å³ per formula unit, energy above the lowest 0.0 kJ/mol; a = 4.246 Å, b = 6.739 Å, c = 6.897 Å, α = 66.4 °, β = 90.0 °, γ = 90.0 °
   N: 2 F at 1.35 Å
   F: 1 N at 1.35 Å

B) P1, 46.9 Å³ per formula unit, energy above the lowest 1.2 kJ/mol; a = 3.381 Å, b = 7.447 Å, c = 7.473 Å, α = 88.1 °, β = 86.4 °, γ = 89.6 °
   N: 2 F at 1.35 Å
   F: 1 N at 1.35 Å

Crystal structures (±3 kJ/mol per atom)

SbPNO5F
Space group C2 (No. 5), 36 atoms in the conventional cell
Cell: a = 8.905 Å, b = 15.178 Å, c = 6.297 Å, β = 134.92 °
Sb ×2 at 0.0000 0.7918 0.5000; neighbours 1 F at 1.85 Å, 4 O at 2.06 Å
Sb ×2 at 0.5000 0.7069 0.5000; neighbours 1 F at 1.89 Å, 4 O at 2.15 Å
P ×2 at 0.0000 0.7374 0.0000; neighbours 4 O at 1.52–1.56 Å
P ×2 at 0.5000 0.7379 0.0000; neighbours 4 O at 1.52–1.56 Å
N ×4 at 0.7799 0.5272 0.2828; neighbours 1 O at 1.10 Å
O ×4 at 0.0766 0.7999 0.2583; neighbours 1 P at 1.56 Å, 1 Sb at 2.06 Å
O ×4 at 0.6820 0.7998 0.1052; neighbours 1 P at 1.56 Å, 1 Sb at 2.07 Å
O ×4 at 0.4147 0.6789 0.7400; neighbours 1 P at 1.52 Å, 1 Sb at 2.16 Å
O ×4 at 0.8232 0.6797 0.9094; neighbours 1 P at 1.52 Å, 1 Sb at 2.15 Å
O ×4 at 0.1421 0.5288 0.7960; neighbours 1 N at 1.10 Å
F ×2 at 0.0000 0.9137 0.5000; neighbours 1 Sb at 1.85 Å
F ×2 at 0.5000 0.5822 0.5000; neighbours 1 Sb at 1.89 Å
Volume 150.7 Å³ per formula unit, formation energy -1267 kJ/mol

---

ZrP2N3O8F
Space group C2 (No. 5), 60 atoms in the conventional cell
Cell: a = 18.234 Å, b = 6.590 Å, c = 9.375 Å, β = 120.29 °
Zr ×4 at 0.1320 0.3693 0.3357; neighbours 1 F at 1.90 Å, 5 O at 2.05–2.15 Å
P ×4 at 0.1486 0.8774 0.4415; neighbours 4 O at 1.51–1.62 Å
P ×4 at 0.0907 0.4351 0.9185; neighbours 3 O at 1.45–1.49 Å
N ×2 at 0.0000 0.8418 0.0000
N ×4 at 0.1976 0.0862 0.8659; neighbours 1 O at 1.15 Å
N ×4 at 0.0133 0.9032 0.4513; neighbours 1 N at 1.23 Å, 1 O at 1.39 Å
N ×2 at 0.5000 0.9639 0.5000
O ×4 at 0.1484 0.1073 0.9073; neighbours 1 N at 1.15 Å
O ×4 at 0.1393 0.5569 0.8671; neighbours 1 P at 1.45 Å
O ×4 at 0.1181 0.3967 0.0945; neighbours 1 P at 1.48 Å, 1 Zr at 2.15 Å
O ×4 at 0.2403 0.8776 0.5783; neighbours 1 P at 1.51 Å, 1 Zr at 2.05 Å
O ×4 at 0.1257 0.0549 0.3247; neighbours 1 P at 1.51 Å, 1 Zr at 2.07 Å
O ×4 at 0.1210 0.6806 0.3468; neighbours 1 P at 1.51 Å, 1 Zr at 2.07 Å
O ×4 at 0.1017 0.9017 0.5483; neighbours 1 N at 1.39 Å, 1 P at 1.62 Å
O ×4 at 0.0031 0.3632 0.7997; neighbours 1 P at 1.49 Å, 1 Zr at 2.13 Å
F ×4 at 0.1536 0.3440 0.5560; neighbours 1 Zr at 1.90 Å
Volume 243.2 Å³ per formula unit, formation energy -2100 kJ/mol

---

ZrP2N4O8F2
Space group P-1 (No. 2), 17 atoms in the conventional cell
Cell: a = 5.344 Å, b = 5.344 Å, c = 11.760 Å, α = 91.37 °, β = 100.93 °, γ = 119.95 °
Zr ×1 at 0.5000 0.5000 0.0000; neighbours 4 O at 2.01 Å, 2 F at 2.14 Å
P ×2 at 0.9410 0.2063 0.1570; neighbours 3 O at 1.44–1.53 Å, 1 F at 1.68 Å
N ×2 at 0.7882 0.6159 0.4268
N ×2 at 0.3364 0.9211 0.2748; neighbours 1 O at 1.15 Å
O ×2 at 0.1742 0.3707 0.0869; neighbours 1 P at 1.53 Å, 1 Zr at 2.01 Å
O ×2 at 0.7106 0.9071 0.0871; neighbours 1 P at 1.53 Å, 1 Zr at 2.02 Å
O ×2 at 0.0314 0.2339 0.2822; neighbours 1 P at 1.44 Å
+++

Task:
Copy the lines further up from the one with "0.7799 0.5272" on.

Answer:
N ×4 at 0.7799 0.5272 0.2828; neighbours 1 O at 1.10 Å
O ×4 at 0.0766 0.7999 0.2583; neighbours 1 P at 1.56 Å, 1 Sb at 2.06 Å
O ×4 at 0.6820 0.7998 0.1052; neighbours 1 P at 1.56 Å, 1 Sb at 2.07 Å
O ×4 at 0.4147 0.6789 0.7400; neighbours 1 P at 1.52 Å, 1 Sb at 2.16 Å
O ×4 at 0.8232 0.6797 0.9094; neighbours 1 P at 1.52 Å, 1 Sb at 2.15 Å
O ×4 at 0.1421 0.5288 0.7960; neighbours 1 N at 1.10 Å
F ×2 at 0.0000 0.9137 0.5000; neighbours 1 Sb at 1.85 Å
F ×2 at 0.5000 0.5822 0.5000; neighbours 1 Sb at 1.89 Å
Volume 150.7 Å³ per formula unit, formation energy -1267 kJ/mol

---

ZrP2N3O8F
Space group C2 (No. 5), 60 atoms in the conventional cell
Cell: a = 18.234 Å, b = 6.590 Å, c = 9.375 Å, β = 120.29 °
Zr ×4 at 0.1320 0.3693 0.3357; neighbours 1 F at 1.90 Å, 5 O at 2.05–2.15 Å
P ×4 at 0.1486 0.8774 0.4415; neighbours 4 O at 1.51–1.62 Å
P ×4 at 0.0907 0.4351 0.9185; neighbours 3 O at 1.45–1.49 Å
N ×2 at 0.0000 0.8418 0.0000
N ×4 at 0.1976 0.0862 0.8659; neighbours 1 O at 1.15 Å
N ×4 at 0.0133 0.9032 0.4513; neighbours 1 N at 1.23 Å, 1 O at 1.39 Å
N ×2 at 0.5000 0.9639 0.5000
O ×4 at 0.1484 0.1073 0.9073; neighbours 1 N at 1.15 Å
O ×4 at 0.1393 0.5569 0.8671; neighbours 1 P at 1.45 Å
O ×4 at 0.1181 0.3967 0.0945; neighbours 1 P at 1.48 Å, 1 Zr at 2.15 Å
O ×4 at 0.2403 0.8776 0.5783; neighbours 1 P at 1.51 Å, 1 Zr at 2.05 Å
O ×4 at 0.1257 0.0549 0.3247; neighbours 1 P at 1.51 Å, 1 Zr at 2.07 Å
O ×4 at 0.1210 0.6806 0.3468; neighbours 1 P at 1.51 Å, 1 Zr at 2.07 Å
O ×4 at 0.1017 0.9017 0.5483; neighbours 1 N at 1.39 Å, 1 P at 1.62 Å
O ×4 at 0.0031 0.3632 0.7997; neighbours 1 P at 1.49 Å, 1 Zr at 2.13 Å
F ×4 at 0.1536 0.3440 0.5560; neighbours 1 Zr at 1.90 Å
Volume 243.2 Å³ per formula unit, formation energy -2100 kJ/mol

---

ZrP2N4O8F2
Space group P-1 (No. 2), 17 atoms in the conventional cell
Cell: a = 5.344 Å, b = 5.344 Å, c = 11.760 Å, α = 91.37 °, β = 100.93 °, γ = 119.95 °
Zr ×1 at 0.5000 0.5000 0.0000; neighbours 4 O at 2.01 Å, 2 F at 2.14 Å
P ×2 at 0.9410 0.2063 0.1570; neighbours 3 O at 1.44–1.53 Å, 1 F at 1.68 Å
N ×2 at 0.7882 0.6159 0.4268
N ×2 at 0.3364 0.9211 0.2748; neighbours 1 O at 1.15 Å
O ×2 at 0.1742 0.3707 0.0869; neighbours 1 P at 1.53 Å, 1 Zr at 2.01 Å
O ×2 at 0.7106 0.9071 0.0871; neighbours 1 P at 1.53 Å, 1 Zr at 2.02 Å
O ×2 at 0.0314 0.2339 0.2822; neighbours 1 P at 1.44 Å